
Meerkat Babysitting
Babysitting a pair or meerkat pups. Photo courtesy of Animal Planet's Meerkat Manor

What is phylogeny?

The implications encapsulated within the category of "Phylogeny", which is a component of Tinbergen’s Four Questions, can also be described by the term "evolution". Phylogeny can help us find different ways to describe the history of the behavior, such as which ancestor first possessed this trait, what was the antecedent to this behavior, and what selective pressures in the past have shaped this behavior.

Phylogenetic Theories

Several theories exist to explain the evolutionary significance of guarding behavior. This is due to the as of yet undetermined motivation behind why meerkats choose to guard despite possible risks of such a position. Some research still supports various altruistic mechanisms including kin selection (Hamilton 1964) and reciprocal altruism (Zahavi and Zahavi 1997). There also exists the opposing theory of selfish sentinels (Bednekoff 1997).

Kin Selection

Kin selection is presented as an evolutionary strategy that favors the reproductive success of an individual's relatives, though not necessarily that of the individual (Hamilton 1964). This theory also corresponds with the idea of the “selfish gene”, which postulates that an individual is programmed genetically to ensure the proliferation of related genes through progeny that does not necessarily have to be its own. Hamilton’s Rule theorizes that gene frequency should increase when:

 quad rB > C

r = the genetic relatedness of the recipient to the actor, often defined as the probability that a gene picked randomly from each at the same locus is identical by descent
B = the additional reproductive benefit gained by the recipient of the altruistic act
C = the reproductive cost to the individual performing the act
This rule has popularly been applied to naked mole rates, another cooperatively breeding species.

Reciprocal Altruism

Reciprocal altruism corresponds to the idea of eventual delayed benefit from those members of the community benefited by an individual's acts of altruism. Zahavi’s studies with Arabian babblers and sentinel behavior suggest such risky behavior to be a mechanism by which those individuals showcase their social status by garnering respect from other group members. In this way, the cooperative behavior is providing direct benefits to the altruist, as well as indirect benefits to the group (Zahavi and Zahavi 1997).

The Safe, Selfish Sentinel

This theory proposed by Bednekoff posits that individuals who choose to guard are selfishly motivated by direct benefit to themselves, and as a secondary result benefit the community through threat alert alarm calling (Bednekoff 1997). As Clutton-Brock, et al. demonstrated with their groundbreaking paper in 1999, meerkat sentinels actually are able to reach safety more quickly than those that are foraging, which thus provides direct benefit to the sentinel. Furthermore, Bednekoff asserts that sentinels are more likely motivated to assume the role when they are fully satiated. The kin selection model then applies here to the indirect benefits attained through this behavior, as the reproductive success of other group members is enhanced as a result.

And Yet…

However, none of these hypotheses have been thoroughly supported by significant evidence, and no fully accepted explanation for the evolutionary function of the sentinel behavior observed in meerkats exists as of yet.

Mongoose Relatives?

Some mongoose species tend to live solitarily, while others in fact are quite social and exhibit similar ways of cooperative living and sentinel behavior. Such mongoose relatives that do present behaviors similar to meerkats include those of the common dwarf mongoose (Figure1) and the banded mongoose, both of which are in the same Herpestidae family as meerkats. The banded mongoose has in fact been known to use “cooperative begging” (Bell 2007).

Figure 1. Dwarf Mongoose On Guard (James Warwick)

Request.
Starting at the line with "-14.9", write out the rest of the lines further down.

Material.
/*
Reaction energies, computed (isolated molecules, 298.15 K, ±0.5 to 1 kcal/mol)

reaction: ΔH (kcal/mol) | ΔG (kcal/mol)
CC(=O)NC1CCC(S)C1 + water, O = acetic acid, CC(=O)O + NC1CCC(S)C1: 6.1 | 5.0
CC(=O)NC1CCC(S)C1 + methane, C = ethane, CC + O=CNC1CCC(S)C1: 9.3 | 9.1
CC(=O)NC1CCC(S)C1 + chlorine, ClCl = CC(=O)NC1CC(S)CC1Cl + hydrogen chloride, Cl: -30.5 | -30.1
CC(=O)NC1CCC(S)C1 + chlorine, ClCl = CC(=O)NC1(Cl)CCC(S)C1 + hydrogen chloride, Cl: -30.2 | -29.4
CCC1CC(C(=O)OC)CO1 + methane, C = CCC1CC(C)CO1 + methyl formate, COC=O: 9.2 | 6.6
CCC1CC(C(=O)OC)CO1 + chlorine, ClCl = CCC1(Cl)CC(C(=O)OC)CO1 + hydrogen chloride, Cl: -36.1 | -35.2
CCC1CC(C(=O)OC)CO1 + chlorine, ClCl = CCC1OCC(C(=O)OC)C1Cl + hydrogen chloride, Cl: -28.7 | -28.2
CCC1CC(C(=O)OC)CO1 + water, O = CCC1CC(C(=O)O)CO1 + methanol, CO: 5.0 | 3.7
CC1CCC1OCCOC1(C(=O)O)CCCN1C + chlorine, ClCl = CC1CCC1OCCOC1(C(=O)O)C(Cl)CCN1C + hydrogen chloride, Cl: -22.8 | -22.2
CC1CCC1OCCOC1(C(=O)O)CCCN1C + chlorine, ClCl = CC1CCC1OCCOC1(C(=O)O)CC(Cl)CN1C + hydrogen chloride, Cl: -24.3 | -23.7
CC1CCC1OCCOC1(C(=O)O)CCCN1C + methane, C = CCOC1CCC1C + COC1(C(=O)O)CCCN1C: 7.7 | 3.7
CC1CCC1OCCOC1(C(=O)O)CCCN1C + methylamine, CN = CNC(=O)C1(OCCOC2CCC2C)CCCN1C + water, O: -7.6 | -6.8
CC1CCC1OCCOC1(C(=O)O)CCCN1C + methanol, CO = COC(=O)C1(OCCOC2CCC2C)CCCN1C + water, O: -2.0 | -1.2
CC1CCC1OCCOC1(C(=O)O)CCCN1C + hydrogen, [H][H] = CCC(C)COCCOC1(C(=O)O)CCCN1C: -29.1 | -22.4
CC1CCC1OCCOC1(C(=O)O)CCCN1C = CC1CCC1OCCOC1CCCN1C + carbon dioxide, O=C=O: -5.2 | -17.2
CC1CCC1OCCOC1(C(=O)O)CCCN1C + hydrogen, [H][H] = CCC(CC)OCCOC1(C(=O)O)CCCN1C: -28.7 | -21.9
N#CC1=NNCC1 + hydrogen, [H][H] = N#CC1CCNN1: -11.7 | -3.4
N#CC1=NNCC1 + chlorine, ClCl = N#CC1=NNC(Cl)C1 + hydrogen chloride, Cl: -32.3 | -31.8
N#CC1=NNCC1 + methane, C = hydrogen cyanide, C#N + CC1=NNCC1: 5.0 | 4.5
N#CC1=NNCC1 + chlorine, ClCl = N#CC1=NNCC1Cl + hydrogen chloride, Cl: -27.2 | -26.7
N#CC1=NNCC1 + water, O = NC(=O)C1=NNCC1: -22.9 | -11.9
CN(C)c1cc([N+](=O)[O-])[nH]n1 + 3 hydrogen, [H][H] = CN(C)c1cc(N)[nH]n1 + 2 water, O: -110.5 | -107.8
CN(C)c1cc([N+](=O)[O-])[nH]n1 + chlorine, ClCl = CN(CCl)c1cc([N+](=O)[O-])[nH]n1 + hydrogen chloride, Cl: -32.4 | -31.6
CN(C)c1cc([N+](=O)[O-])[nH]n1 + chlorine, ClCl = CN(C)c1n[nH]c([N+](=O)[O-])c1Cl + hydrogen chloride, Cl: -21.9 | -21.1
CN(C)c1cc([N+](=O)[O-])[nH]n1 + nitric acid, O[N+](=O)[O-] = CN(C)c1n[nH]c([N+](=O)[O-])c1[N+](=O)[O-] + water, O: -16.2 | -14.9
C#Cc1oc(OC)cc1C(=O)O + hydrogen, [H][H] = C=Cc1oc(OC)cc1C(=O)O: -46.3 | -37.2
C#Cc1oc(OC)cc1C(=O)O + methanol, CO = C#Cc1oc(OC)cc1C(=O)OC + water, O: -5.1 | -3.9
C#Cc1oc(OC)cc1C(=O)O + chlorine, ClCl = C#Cc1oc(OC)c(Cl)c1C(=O)O + hydrogen chloride, Cl: -20.9 | -20.8
C#Cc1oc(OC)cc1C(=O)O + nitric acid, O[N+](=O)[O-] = C#Cc1oc(OC)c([N+](=O)[O-])c1C(=O)O + water, O: -20.9 | -19.1
C#Cc1oc(OC)cc1C(=O)O = C#Cc1ccc(OC)o1 + carbon dioxide, O=C=O: -5.2 | -15.8
C#Cc1oc(OC)cc1C(=O)O + chlorine, ClCl = C#Cc1oc(OCCl)cc1C(=O)O + hydrogen chloride, Cl: -28.1 | -27.4
C#Cc1oc(OC)cc1C(=O)O + methane, C = C#Cc1oc(OC)cc1C + formic acid, O=CO: 7.4 | 5.1


Electron affinities of radicals, computed (isolated molecules, 298.15 K, from a machine-learned potential, ±0.5 kcal/mol)

{"radical": "[O]C(=O)COC(=O)CCO", "anion": "O=C([O-])COC(=O)CCO", "electron_affinity_kcal_per_mol": 99.1}
{"radical": "O=C(O)[CH]OC(=O)CCO", "anion": "O=C(O)[CH-]OC(=O)CCO", "electron_affinity_kcal_per_mol": 50.9}
*/

Reply.
CN(C)c1cc([N+](=O)[O-])[nH]n1 + nitric acid, O[N+](=O)[O-] = CN(C)c1n[nH]c([N+](=O)[O-])c1[N+](=O)[O-] + water, O: -16.2 | -14.9
C#Cc1oc(OC)cc1C(=O)O + hydrogen, [H][H] = C=Cc1oc(OC)cc1C(=O)O: -46.3 | -37.2
C#Cc1oc(OC)cc1C(=O)O + methanol, CO = C#Cc1oc(OC)cc1C(=O)OC + water, O: -5.1 | -3.9
C#Cc1oc(OC)cc1C(=O)O + chlorine, ClCl = C#Cc1oc(OC)c(Cl)c1C(=O)O + hydrogen chloride, Cl: -20.9 | -20.8
C#Cc1oc(OC)cc1C(=O)O + nitric acid, O[N+](=O)[O-] = C#Cc1oc(OC)c([N+](=O)[O-])c1C(=O)O + water, O: -20.9 | -19.1
C#Cc1oc(OC)cc1C(=O)O = C#Cc1ccc(OC)o1 + carbon dioxide, O=C=O: -5.2 | -15.8
C#Cc1oc(OC)cc1C(=O)O + chlorine, ClCl = C#Cc1oc(OCCl)cc1C(=O)O + hydrogen chloride, Cl: -28.1 | -27.4
C#Cc1oc(OC)cc1C(=O)O + methane, C = C#Cc1oc(OC)cc1C + formic acid, O=CO: 7.4 | 5.1


Electron affinities of radicals, computed (isolated molecules, 298.15 K, from a machine-learned potential, ±0.5 kcal/mol)

{"radical": "[O]C(=O)COC(=O)CCO", "anion": "O=C([O-])COC(=O)CCO", "electron_affinity_kcal_per_mol": 99.1}
{"radical": "O=C(O)[CH]OC(=O)CCO", "anion": "O=C(O)[CH-]OC(=O)CCO", "electron_affinity_kcal_per_mol": 50.9}